This summer, the University of Rochester's Mt. Hope Family Center will begin a large-scale, comprehensive study of the effects of child abuse. Funded by the National Institute of Mental Health, the five-year, $2.25 million research project aims to understand how a complex host of factors—from genetics and family environment to hormonal regulation, personality traits, and brain activity—influence the well-being and mental health of children who have experienced child maltreatment.

"What is novel about this study is that it seeks to understand these children from multiple perspectives—neurocognitive, neuroendocrine, and neurophysiological as well as psychological," said Center Research Director Fred Rogosch. "We will obtain very diverse assessments on the same child, providing a holistic view of the multiple ways in which child maltreatment affects development," Rogosch said.

## JNiSi in I4_1md (No. 109): J = La, Ce, Pr and Nd (calculated, machine-learned potential, ±5 kJ/mol per atom)

compound	a (Å)	c (Å)	volume per formula unit (Å³)	J–Ni distance (Å)	formation energy (kJ/mol)
LaNiSi	4.177	14.031	61.2	3.09	-208
CeNiSi	4.062	14.023	57.8	3.06	-230
PrNiSi	4.094	13.914	58.3	3.06	-219
NdNiSi	4.074	13.869	57.5	3.05	-220

* * *

## MNiSn in Pnma (No. 62): M = Pr, Nd, Sm, Tb, Dy, Ho, Er, Tm and Lu (±1.2 kcal/mol per atom)

compound  a (Å)  b (Å)  c (Å)  formation energy from the elements (kcal/mol)
PrNiSn    7.458  4.582  7.513  -53
NdNiSn    7.382  4.551  7.557  -53
SmNiSn    7.271  4.503  7.588  -54
TbNiSn    7.129  4.452  7.597  -54
DyNiSn    7.081  4.444  7.581  -55
HoNiSn    7.045  4.436  7.566  -55
ErNiSn    7.008  4.419  7.565  -55
TmNiSn    6.977  4.411  7.558  -54
LuNiSn    6.912  4.386  7.536  -53

"Our focus on what factors support resilience is equally important," Rogosch added. "Many abused children go on to lead productive, well-adjusted lives. Identifying these pathways to success is vital because it says to children and adults that 'they are not doomed' by an abusive childhood."

Rogosch and Dante Cicchetti, McKnight Presidential Chair and Professor of Psychology and Psychiatry at the University of Minnesota and the former director of the Mt. Hope Family Center from 1984 to 2005, are principal investigators of the study.

Research and popular understanding of child abuse have traditionally looked at the psychological and behavioral consequences of maltreatment. For example, the links between early trauma and depression, suicide, substance abuse, and aggression are well documented.

But more recent studies show that early trauma often also affects basic biological systems. Abuse during critical developmental years of life can alter gene expression, disrupt normal hormonal responses to stress, and affect brain development. To date, however, studies of these biological consequences have been limited to small groups of abused children, primarily those hospitalized with mental illnesses.

This new study involves a large group of 500 children, aged 8 to 10, half of whom have a history of abuse or neglect and all of whom come from low-income backgrounds. Rogosch explained that by selecting participants with similar environments, researchers will be able to differentiate the effects of maltreatment from the general stress of poverty.

Next comes numbers from a calculation. The page continues afterwards.
/*
Relaxed crystal structure (computed, machine-learned potential, ±6 kJ/mol per atom)

### AcAg
Space group Pm-3m (No. 221), 2 atoms in the conventional cell
Cell: a = 3.908 Å
Ac ×1 at 0.0000 0.0000 0.0000
Ag ×1 at 0.5000 0.5000 0.5000
Volume 59.7 Å³ per formula unit, formation energy -41 kJ/mol
Same arrangement of atoms: LuAs, VN, PuAs, LaIn
*/
-- end --

Participants will attend a weeklong recreational day camp conducted by the center. "The camp setting provides an excellent opportunity to learn from these children," Rogosch explained. The program offers a nurturing environment while at the same time giving staff extended opportunities to get to know the children's personalities, to evaluate their relationships with peers and parents, and to measure the extent of any mental health symptoms, such as depression, anxiety, Post-Traumatic Stress Disorder, or disruptive disorders. In terms of biological consequences, researchers will track a variety of physiological responses including brain activity and the regulation of cortisol, a hormone associated with stress. The study also will investigate whether specific gene variations are protective against trauma-related psychopathology.

Ultimately, these multiple approaches will be integrated into a more holistic understanding of how child abuse affects both physical and mental health. That understanding, according the investigators, can inform prevention and intervention initiatives to improve the lives of traumatized children and impede the development of mental illness later in life.

Established in 1979, the Mt. Hope Family Center is recognized internationally for integrating scientific research with evidence-based intervention and prevention services for at-risk children and families. The Center helps Rochester area children and families cope with exposure to violence, trauma, mental illness and maltreatment while at the same time improving treatments for families around the world.